Reserve Officer Bill Ahmanson
As reserve officers, we are often reminded in this publication or at the Twice a Citizen dinner that the Reserve Corps was born out of a need for officers during World War II. The success of using civilians to supplement full-time officers prompted the City to establish the Corps as an official LAPD entity in 1947. Shortly afterward, in 1948, “a Mounted Reserve Corps or Troop began in the San Fernando Valley,” per the 150th anniversary yearbook, the first LAPD Mounted Unit.
Time passed and this unit disbanded. It was not until 1981 that a group of full-time officers volunteered their own horses and equipment to “assist in effectively dealing with dangerous and potentially explosive incidents.” Because this unit exceeded expectations, especially during the 1984 Olympics, a full-time mounted unit was established in 1987. Originally composed of 35 officers, they were designated Metro E Platoon. Being a Metro unit, 85% of their duties were related to crime suppression, which led to numerous confiscations of guns, ammunition and pounds of narcotics, resulting in hundreds of arrests and citations. Unlike other platoons, Mounted has superior crowd-control capabilities.
Officer staffing shortages have decimated this valuable unit, reducing the number to about 20 officers. Like a division, when you factor in vacations, days off and IOD, the day-to-day number of officers available for crime suppression is low. Being short-staffed adversely affects the results like those mentioned above. It is short-sighted of the Department to not fully staff this unit. Like reserve officer foot beats, crime practically stops when the horses arrive. Let’s not forget the value the Mounted Unit brings to unlawful assemblies. Use of force is practically nil, and crowds leave the area when confronted by a 1,200-pound animal. When there is a crime problem, like the recent “smash and grabs,” Mounted answers the call for crime suppression. On major holidays and events, the unit is deployed to ensure public safety in places like Venice Beach, L.A. Live and Hollywood Boulevard, to name a few.
In August, I had the pleasure of being in Mounted School, or horse camp, as my daughters called it, with Sergeant Sanfillippo and Officer Jacob Palacios. The training is four weeks, five days a week, starting at 0600, for a total of 200-plus hours, which greatly exceeds POST standards. An additional week is performed in the field. By the end of the program, we were riding at a level far above what other departments train. A captain with LASD begrudgingly told me that LAPD has the best mounted unit in the country.
It is a pleasure to now be certified and able to participate in mounted duties along with Reserve Officers JT Alpaugh, Steven Alegre, Peter Zarcone and Sue Leskera. Hopefully, the Department will see the wisdom in again fully staffing this incredible resource for the city of Los Angeles.
-- a data listing --
'''
# Relaxed crystal structures (calculated, machine-learned potential, ±0.07 eV/atom)

NpPd3
Space group P6_3/mmc (No. 194), 16 atoms in the conventional cell
Cell: a = 5.770 Å, c = 9.530 Å
Np ×2 at 0.0000 0.0000 0.5000
Np ×2 at 0.3333 0.6667 0.2500
Pd ×6 at 0.5000 0.5000 0.5000
Pd ×6 at 0.8268 0.6536 0.2500
Volume 68.7 Å³ per formula unit, formation energy -0.689 eV/atom
Same arrangement of atoms: HfPt3, TiNi3, TiPd3, TiPt3

---

H7N2SO4
Space group P-1 (No. 2), 28 atoms in the conventional cell
Cell: a = 5.556 Å, b = 5.579 Å, c = 8.440 Å, α = 73.89 °, β = 72.46 °, γ = 65.87 °
H ×2 at 0.1874 0.1954 0.0367
H ×2 at 0.2459 0.0096 0.8898
H ×2 at 0.0617 0.3413 0.8629
H ×2 at 0.3937 0.2344 0.8520
H ×2 at 0.7582 0.1874 0.5767
H ×2 at 0.8738 0.1819 0.3659
H ×2 at 0.7794 0.9280 0.4959
S ×2 at 0.3736 0.4105 0.2769
N ×2 at 0.8668 0.0681 0.4851
N ×2 at 0.2198 0.1927 0.9111
O ×2 at 0.3424 0.3183 0.4613
O ×2 at 0.6579 0.2920 0.1918
O ×2 at 0.2940 0.7055 0.2400
O ×2 at 0.1961 0.3341 0.2168
Volume 112.0 Å³ per formula unit, formation energy -0.882 eV/atom

* * *

Median bond lengths in relaxed crystals (calculated)

| bond | neighbours | average length, median (Å) | average length, middle 80% (Å) | crystals | example |
| --- | --- | --- | --- | --- | --- |
| Mn–Br | 4 | 2.49 | 2.48–2.50 | 4 | Rb3MnBr5 |
| Fe–Br | 4 | 2.34 | 2.34–2.45 | 16 | FeNBr4 |
| Co–Br | 4 | 2.40 | 2.40–2.41 | 5 | CoH12C2N2Br4 |
| Cu–Br | 4 | 2.48 | 2.39–2.52 | 25 | Cu2H12C4NBr3 |
| Zn–Br | 4 | 2.41 | 2.40–2.42 | 23 | KZnH6Br3 |

* * *

Crystal structures (computed, machine-learned potential, ±0.05 eV per atom)

### NaNiPO4
Space group Pnma (No. 62), 28 atoms in the conventional cell
Cell: a = 10.089 Å, b = 6.068 Å, c = 4.900 Å
Na ×4 at 0.0000 0.5000 0.5000
Ni ×4 at 0.2797 0.7500 0.4932
P ×4 at 0.1074 0.7500 0.9389
O ×4 at 0.0373 0.2500 0.1587
O ×4 at 0.1148 0.7500 0.2488
O ×8 at 0.1785 0.5508 0.8025
Volume 75.0 Å³ per formula unit, formation energy -15.57 eV per formula unit

### Hg4HPNO7
Space group P2_1/c (No. 14), 56 atoms in the conventional cell
Cell: a = 6.029 Å, b = 8.468 Å, c = 18.592 Å, β = 104.53 °
Hg ×4 at 0.7973 0.0819 0.7295
Hg ×4 at 0.7251 0.6139 0.5276
Hg ×4 at 0.2208 0.0300 0.7627
Hg ×4 at 0.0080 0.1167 0.5422
P ×4 at 0.6311 0.8124 0.8576
H ×4 at 0.8944 0.5514 0.6008
N ×4 at 0.6203 0.2866 0.8820
O ×4 at 0.4725 0.3086 0.5745
O ×4 at 0.5685 0.9663 0.8135
O ×4 at 0.5424 0.6664 0.8095
O ×4 at 0.5848 0.8094 0.6507
O ×4 at 0.3311 0.7288 0.5530
O ×4 at 0.8954 0.8026 0.8818
O ×4 at 0.2216 0.8201 0.6476
Volume 229.7 Å³ per formula unit, formation energy -11.83 eV per formula unit

### SrAu2Bi
Space group Amm2 (No. 38), 8 atoms in the conventional cell
Cell: a = 4.411 Å, b = 4.289 Å, c = 10.829 Å
Sr ×2 at 0.5000 0.0000 0.0180
Bi ×2 at 0.0000 0.0000 0.7294
Au ×2 at 0.5000 0.5000 0.7990
Au ×2 at 0.0000 0.5000 0.9555
Volume 102.4 Å³ per formula unit, formation energy -1.57 eV per formula unit
'''

Officer Ahmanson and his fellow classmates graduating from LAPD Mounted School